Page 3 of Beast's Wife
He toyed with the idea of lying to her. He didn’t like people lying to him, but he didn’t have a problem doing it himself. He also didn’t give a fuck if it made him a hypocrite. People could lie to him, but then they would pay the price. If they could survive, good for them, otherwise, they were going to haveto suck it all the fuck up.
“I saw the scars on your back. Also, after the doctor told me you needed medication and should have been seen at least twenty-four hours before, it pissed me off. The scars, their lack of care, and their only interest in marrying you to me was the final straw, so they earned their death warrant.” He also knew it had pissed off Romone. He was still waiting for the other man to react.
Romone and he had been enemies for a long time. Where Romone was filled with the need for power and greed, he wasn’t.
The other man was quite happy to get others to do his dirty work for him, whereas he was more interested in getting the job done. Carver had no problem getting dirty. He was quite content to get up to his elbows in filth and blood.
“You did that for me,” she said.
“You’re my wife. No one fucks with you,” he said. “Anyone treats you with anything but respect, they answer to me. That’s it. From now on, if you don’t want to wash your feet, and you want to walk across the carpet, leaving mud patches, do so! We’ve got people who clean it up. And, when you’re hungry, do not wait for me to start eating. Dig in, eat.”
“I wouldn’t make a mess for the sake of it. It happened a couple of times when I was a child. Also, I think on one of the occasions my brother stole my towel so I didn’t have a choice but to make a mess.”
“Your brother was a coward,” Carver said. He’d been one of her family that begged and pleaded, offering to do anything. They all had begged for their lives, but it had only been her brother who had offered to do anything, to be anything. Carver had made sure he suffered the longest.
Each of her family had been granted the beating they had seen fit to give her. The scars told a story, and Carver made sure each one got the pain of what she must have felt. None of themhad been able to take the whipping with a belt, or a cane, or even his hand.
He pushed those thoughts out of his head, and instead looked at his young wife. She picked up a slice of cheese and placed it between her lips, taking a bite.
Morgan was a beautiful woman. He had thought it many times, and now that she belonged to him, he didn’t have a reason to not look at her.
Her long, blonde hair fell around her in waves. It looked so soft and thick at the same time. He also loved how full and curvy she was. Large tits, juicy thighs, a rounded stomach. He had a feeling that irritated her family as well, especially as when he went into the kitchen, he discovered all the cupboards had been chained up. One of their servants and forced maids had told them they were not allowed to feed the daughter.
Much to Romone’s annoyance, not only had he killed the whole Rose family, including the aunts and uncles, he’d also made sure to free the men and women who’d been abused, kidnapped, and trafficked. He had contacts everywhere, and he’d delivered them to a man he could trust. The last update he got indicated that most of them had been placed with their families. Seeing as he was righting a few wrongs, he made sure to take Romone’s money and distribute it among the survivors.
He wasn’t a good guy. There was no good reason he did it. Carver did it to piss a man off, to incite his rage, because he wanted to play with him. Romone was a thorn in his side, one that needed to be extracted. It would be easy to do, but first, he loved playing with his victim.
Chapter Two
The following morning, Morgan woke up and stared at the white ceiling above her head. After sharing lunch with her husband, and being shocked to discover it was in fact her that had gotten her parents killed, he’d left.
For the rest of the day, she had no choice but to fend for herself, which hadn’t been too difficult. His home was vast and full of things to do. He had a small library, complete with many kinds of books, including a small selection of romances. She didn’t know if he was a romance reader himself, but she loved those kind of books.
Glancing through each cover, she couldn’t help but smile. She loved to read, and romances were her favorite. When you lived a horror story, anything but romances was justified.
She didn’t need to watch or read horror, as she lived it. He had a game room, complete with an air hockey table, which was epic, along with a few games. She spent an hour there, and the truth was, she wanted to play the air hockey table, but no one was there, and it was boring trying to do it herself.
He had an indoor pool and sauna. She hadn’t gone for a swim yesterday, but she smiled, thinking about doing that very thing today.
Sitting up in bed, she stopped stretching, as she caught sight of a gift on the corner of the bed, opposite from where her legs were. It hadn’t been there the previous night. Reaching for it, she pulled it into her lap and stared. The wrapping was gold foil, beautiful, and it looked expensive.
She never got presents, even at Christmas. Although her family put up a tree, there had never been any gifts. No Santa, no nothing. The magic of Christmas hadn’t been present in her home.
Tearing into the wrapping, she couldn’t help but smile,as it felt amazing. It was a small package, and she glanced at it, finding the zipper, and opening it up. At first, she didn’t know what it was, but then, as she pulled out each item, she couldn’t help smiling. They were skin care products—facial cleanser, toner, moisturizer, sunscreen, and everything in between.
Along with her own room, her husband had also provided her with a tablet she’d been able to use to surf the Internet, watch videos, and he must have some way of knowing what she watched. She loved watching skin care routines.
Grabbing her goodies, as well as her bag, she climbed out of bed and walked into the small en-suite bathroom. Lining up her precious bottles against the sink, she marveled at how pretty they looked. She refused to think of what she had back home as that was so minor. Her parents wouldn’t get her anything, even if she dared to ask.
She quickly used the toilet, washed her hands, and got started with the cleanser, all the way through to the sunscreen, to finish her routine. Her face felt lovely and soft, and she felt incredibly rejuvenated.
Once that was done, she walked back to the bedroom and made her way to the closet. There were dresses in many varieties of colors. Today, she opted for the pastel blue, along with a pair of flat shoes. She ran a brush through her hair, and when she was done, she left the bedroom and made her way downstairs toward the dining room. Her husband was nowhere to be seen. No one was around.
His staff tended to stay out of her way, and she hoped it wasn’t out of fear, or anything like that. She didn’t want anyone to be afraid of her. She would never try to get them in trouble.
Breakfast was already waiting for her at the table. She sat down in the chair he’d placed for her yesterday. She didn’t reach for anything, her nerves getting the best of her. The feelings she had only moments ago seemed to be replaced by that fear ofgetting hit.
/*
Relaxed crystal structures (calculated, ±5 kJ/mol per atom)

Cu7AlO12
Space group R-3 (No. 148), 60 atoms in the conventional cell
Cell: a = 9.753 Å, c = 7.063 Å
Al ×3 at 0.0000 0.0000 0.0000; neighbours 6 O at 1.95 Å
Cu ×18 at 0.6624 0.8314 0.5832; neighbours 4 O at 1.81–1.88 Å
Cu ×3 at 0.0000 0.0000 0.5000; neighbours 6 O at 2.04 Å
O ×18 at 0.4688 0.2989 0.2216; neighbours 2 Cu at 1.81–1.88 Å, 1 Al at 1.95 Å
O ×18 at 0.5421 0.6999 0.2742; neighbours 3 Cu at 1.82–2.04 Å
Volume 193.9 Å³ per formula unit, formation energy -1540 kJ/mol

Tl2MgMn2O6
Space group R-3 (No. 148), 33 atoms in the conventional cell
Cell: a = 4.972 Å, c = 22.943 Å
Mg ×3 at 0.3333 0.6667 0.6667; neighbours 6 O at 2.03 Å
Mn ×6 at 0.0000 0.0000 0.3333; neighbours 6 O at 1.91 Å
Tl ×6 at 0.6667 0.3333 0.4579; neighbours 3 O at 2.54 Å
O ×18 at 0.0191 0.6858 0.3779; neighbours 2 Mn at 1.91 Å, 1 Mg at 2.03 Å, 1 Tl at 2.54 Å
Volume 163.7 Å³ per formula unit, formation energy -1847 kJ/mol

LiVF4
Space group C2/m (No. 12), 48 atoms in the conventional cell
Cell: a = 14.965 Å, b = 3.864 Å, c = 12.327 Å, β = 124.12 °
Li ×4 at 0.1760 0.0000 0.1722; neighbours 6 F at 1.85–2.27 Å
Li ×4 at 0.8467 0.5000 0.6581; neighbours 4 F at 1.87–2.10 Å
V ×4 at 0.9482 0.0000 0.1190; neighbours 6 F at 1.82–2.01 Å
V ×4 at 0.3522 0.5000 0.3523; neighbours 6 F at 1.87–1.94 Å
F ×4 at 0.9646 0.5000 0.1362; neighbours 2 V at 1.94 Å
F ×4 at 0.9005 0.0000 0.2380; neighbours 2 V at 1.91–1.96 Å
F ×4 at 0.8129 0.0000 0.9696; neighbours 1 V at 1.82 Å, 1 Li at 1.85 Å
F ×4 at 0.3398 0.0000 0.3376; neighbours 2 V at 1.94 Å, 1 Li at 2.14 Å
F ×4 at 0.2009 0.5000 0.2139; neighbours 1 V at 1.92 Å, 3 Li at 1.98–2.06 Å
F ×4 at 0.3033 0.5000 0.4629; neighbours 1 Li at 1.87 Å, 1 V at 1.87 Å
F ×4 at 0.8995 0.0000 0.7343; neighbours 1 V at 1.96 Å, 3 Li at 2.02–2.10 Å
F ×2 at 0.0000 0.0000 0.5000; neighbours 2 V at 1.92 Å
F ×2 at 0.0000 0.0000 0.0000; neighbours 2 V at 2.01 Å, 2 Li at 2.27 Å
Volume 73.8 Å³ per formula unit, formation energy -1808 kJ/mol

PbH5C2N6SBr
Space group P2_1/c (No. 14), 64 atoms in the conventional cell
Cell: a = 9.794 Å, b = 11.400 Å, c = 7.501 Å, β = 106.94 °
H ×4 at 0.4550 0.6027 0.8664; neighbours 1 N at 1.02 Å
H ×4 at 0.6574 0.4243 0.3413; neighbours 1 N at 1.02 Å
H ×4 at 0.4001 0.3331 0.4355; neighbours 1 N at 1.02 Å
H ×4 at 0.4293 0.1065 0.2676; neighbours 1 N at 1.02 Å
H ×4 at 0.2588 0.3789 0.2733; neighbours 1 N at 1.02 Å
Pb ×4 at 0.8450 0.3390 0.0726; neighbours 3 N at 2.42–2.72 Å, 2 S at 2.82–3.40 Å, 2 Br at 3.14–3.36 Å
C ×4 at 0.2593 0.1070 0.3722; neighbours 3 N at 1.32–1.36 Å
C ×4 at 0.1126 0.2391 0.4202; neighbours 2 N at 1.32–1.38 Å, 1 S at 1.72 Å
S ×4 at 0.0354 0.3729 0.4321; neighbours 1 C at 1.72 Å, 2 Pb at 2.82–3.40 Å
Br ×4 at 0.3576 0.6233 0.3337; neighbours 2 Pb at 3.14–3.36 Å
N ×4 at 0.1589 0.0511 0.4223; neighbours 1 C at 1.32 Å, 1 N at 1.39 Å, 1 Pb at 2.42 Å
N ×4 at 0.0645 0.1350 0.4499; neighbours 1 C at 1.32 Å, 1 N at 1.39 Å, 1 Pb at 2.59 Å
N ×4 at 0.3762 0.0580 0.3405; neighbours 1 H at 1.02 Å, 1 C at 1.36 Å, 1 N at 1.42 Å
N ×4 at 0.2365 0.2237 0.3713; neighbours 2 C at 1.35–1.38 Å, 1 N at 1.40 Å
N ×4 at 0.3612 0.5633 0.7988; neighbours 2 H at 1.02 Å, 1 N at 1.42 Å, 1 Pb at 2.72 Å
N ×4 at 0.3219 0.3074 0.3191; neighbours 2 H at 1.02 Å, 1 N at 1.40 Å
Volume 200.3 Å³ per formula unit, formation energy 39 kJ/mol

Li4Y3CrO8
Space group C222 (No. 21), 32 atoms in the conventional cell
Cell: a = 6.103 Å, b = 9.736 Å, c = 6.121 Å
*/
Her father’s slap was always the hardest, but so too was her mother’s. They both enjoyed dishing out punishments, as did her brother. She rubbed at her temple and tried not to think about what was going to happen. Instead, she focused on now.